Exercise:
Keep only the lines further on with "unit".

Given:
'''
Crystal structures (computed, from a machine-learned potential, ±0.7 kcal/mol per atom)

MgCo2Nb4O12
Space group P1 (No. 1), 19 atoms in the conventional cell
Cell: a = 5.831 Å, b = 5.895 Å, c = 7.358 Å, α = 74.43 °, β = 75.15 °, γ = 83.83 °
Mg ×1 at 0.0358 0.6463 0.6812; neighbours 4 O at 1.92–1.95 Å
Nb ×1 at 0.9895 0.0155 0.9785; neighbours 6 O at 1.86–2.30 Å
Nb ×1 at 0.3809 0.2740 0.6595; neighbours 6 O at 1.97–2.24 Å
Nb ×1 at 0.6619 0.6745 0.3561; neighbours 6 O at 1.86–2.29 Å
Nb ×1 at 0.2790 0.4113 0.1523; neighbours 5 O at 1.85–2.10 Å, 1 Co at 2.55 Å
Co ×1 at 0.5650 0.6955 0.8919; neighbours 4 O at 1.97–2.03 Å, 1 Nb at 2.55 Å
Co ×1 at 0.9509 0.0889 0.4537; neighbours 4 O at 1.91–2.02 Å
O ×1 at 0.8271 0.7733 0.5092; neighbours 1 Nb at 1.89 Å, 1 Mg at 1.93 Å, 1 Co at 1.97 Å
O ×1 at 0.3301 0.9565 0.8378; neighbours 1 Co at 1.97 Å, 2 Nb at 1.98–2.03 Å
O ×1 at 0.0010 0.3164 0.8128; neighbours 2 Nb at 1.86–2.23 Å, 1 Mg at 1.93 Å
O ×1 at 0.1154 0.1252 0.1733; neighbours 2 Nb at 1.98–2.04 Å, 1 Co at 2.00 Å
O ×1 at 0.5721 0.5331 0.1614; neighbours 2 Nb at 1.95–2.03 Å, 1 Co at 1.97 Å
O ×1 at 0.7066 0.3248 0.5002; neighbours 1 Co at 1.91 Å, 2 Nb at 1.97–2.07 Å
O ×1 at 0.3558 0.6598 0.5147; neighbours 2 Nb at 1.86–2.24 Å, 1 Mg at 1.95 Å
O ×1 at 0.4075 0.4210 0.8713; neighbours 2 Nb at 2.00–2.02 Å, 1 Co at 2.00 Å
O ×1 at 0.8706 0.8664 0.8252; neighbours 1 Nb at 1.89 Å, 1 Mg at 1.92 Å, 1 Co at 2.03 Å
O ×1 at 0.6863 0.9755 0.1723; neighbours 2 Nb at 1.91–1.96 Å
O ×1 at 0.0356 0.6404 0.1644; neighbours 3 Nb at 1.85–2.30 Å
O ×1 at 0.2415 0.2499 0.4486; neighbours 2 Nb at 1.97–2.10 Å, 1 Co at 2.02 Å
Volume 235.3 Å³ per formula unit, formation energy -1038 kcal/mol

Sr2CeTiO6
Space group Fm-3m (No. 225), 40 atoms in the conventional cell
Cell: a = 8.256 Å
Sr ×8 at 0.7500 0.2500 0.7500; neighbours 12 O at 2.92 Å
Ce ×4 at 0.0000 0.5000 0.5000; neighbours 6 O at 2.18 Å
Ti ×4 at 0.0000 0.5000 0.0000; neighbours 6 O at 1.94 Å
O ×24 at 0.7644 0.5000 0.0000; neighbours 1 Ti at 1.94 Å, 1 Ce at 2.18 Å, 4 Sr at 2.92 Å
Volume 140.7 Å³ per formula unit, formation energy -782 kcal/mol

ZnO2
Space group Pa-3 (No. 205), 12 atoms in the conventional cell
Cell: a = 4.862 Å
Zn ×4 at 0.5000 0.0000 0.0000; neighbours 6 O at 2.09 Å
O ×8 at 0.9120 0.5880 0.4120; neighbours 1 O at 1.48 Å, 3 Zn at 2.09 Å
Volume 28.7 Å³ per formula unit, formation energy -74 kcal/mol

---

Crystal structures (±3 kJ/mol per atom)

### Na2Li4Co2C4SO16
Space group Fddd (No. 70), 232 atoms in the conventional cell, origin choice 2
Cell: a = 12.896 Å, b = 13.668 Å, c = 13.776 Å
Na ×16 at 0.8750 0.5967 0.8750; neighbours 6 O at 2.26–2.48 Å
Li ×32 at 0.3430 0.7377 0.0841; neighbours 5 O at 1.94–2.31 Å
Co ×16 at 0.0000 0.7500 0.7500; neighbours 6 O at 2.06–2.16 Å
C ×32 at 0.7725 0.7827 0.7820; neighbours 3 O at 1.28 Å
S ×8 at 0.6250 0.6250 0.6250; neighbours 4 O at 1.48 Å
O ×32 at 0.0591 0.5617 0.0633; neighbours 1 S at 1.48 Å, 2 Li at 2.09–2.31 Å, 1 Na at 2.48 Å
O ×32 at 0.0470 0.9002 0.7722; neighbours 1 C at 1.29 Å, 1 Li at 2.04 Å, 1 Co at 2.16 Å, 1 Na at 2.26 Å
O ×32 at 0.8454 0.7746 0.7200; neighbours 1 C at 1.28 Å, 1 Li at 1.94 Å, 1 Co at 2.06 Å
O ×32 at 0.7635 0.7223 0.8524; neighbours 1 C at 1.28 Å, 1 Co at 2.08 Å, 1 Na at 2.26 Å, 1 Li at 2.28 Å
Volume 303.5 Å³ per formula unit, formation energy -5148 kJ/mol

### SrAu2S4O16
Space group C2/c (No. 15), 92 atoms in the conventional cell
Cell: a = 9.678 Å, b = 15.644 Å, c = 10.246 Å, β = 114.45 °
'''

Solution:
Volume 235.3 Å³ per formula unit, formation energy -1038 kcal/mol
Volume 140.7 Å³ per formula unit, formation energy -782 kcal/mol
Volume 28.7 Å³ per formula unit, formation energy -74 kcal/mol
Volume 303.5 Å³ per formula unit, formation energy -5148 kJ/mol